A very big ‘thank you’ to all Langford’s residents and friends who came along to the LVCA AGM in the Hall. It was one of the best ever attendances for the community meeting – despite the heavy rain outside.
Thank you also to all the speakers who joined us to relay latest news and information, including Calum Miller the new MP for Bicester and Woodstock.
The Minutes of the meeting, held on Thursday 26th September, will be published here soon.
Please ‘Save the Date’ now and simply add it to your phone or device calendar so you don’t forget. It’s Thursday 26th September at 7.30 in the Hall. Just click on the button provided here.
Do share the invitation and the date with other residents and friends of Langford Village.
See you there!
Add to CalendarCome along to Langford Village Community Association’s Annual General Meeting on 26th September.
We now have the latest stats from Langford’s traffic speed indicator device/sign which has been on Peregrine Way at a spot near to the Langford Primary School for a few months.
To provide analysis, we’ve taken a snapshot from Monday 13th May to Sunday 19th May 2024. The data for this covers vehicles travelling past the speed sign from the direction of the Goldcrest Way/Pipits Croft roundabout and travelling towards the village shops.
This is a busy section of road, with 11,007 vehicles passing in this one direction over the whole 7-day period.
The daily. morning peak is between 8am and 9am – 127 Vehicles
The daily afternoon peak is between 5pm and 6pm – 172 Vehicles
The average vehicle speed recorded at this spot is 22.5mph
Over the Limit Speed
The top speed at which a vehicle passed this point was 45mph recorded on 17th May at 5.50 in the afternoon. More detailed information on the vehicles over the 30mph speed limit is shown in the table below.
Number of vehicles speeding
% OF vehicles speeding
Average speed
The figures are presented as a fair indicator for this one ‘typical week’ during term time in May 2024.
Pick-up and Drop-off Times
Residents have always shown a lot of interest in traffic behaviour at school drop-off and pick-up times. So below we have detailed analysis for each weekday over a four-week period. This shows traffic between 8:30am and 9:00am, and between 2:30pm and 3:30pm.
You can study the total number of vehicles, the number speeding and the average speed.
Days when pupils were on holiday or not attending because of a bank holiday are noted.
The detailed breakdown shows that generally the average speed at key drop-off and pick-up times is under 20mph with very little speeding. This is in stark contrast to school holiday times when the instances of speeding are greater.
To round off the data, the charts below show for the week beginning the 13th May, the hourly volume of traffic right through the day, with the clear morning and evening peaks.
The next chart shows details of speeds on this section of road during all times that week.
While there is a degree of speeding on this section of road, during the critical school drop off and pick up times, most drivers are generally respecting the speed limit.
We’ve now turned the device to face the opposite direction and will share results later.
LVCA continues to receive a lot of positive comment regarding its work to introduce the speed indicator device to Langford and is grateful for all the support being shown.
The whole purpose of the sign is to help raise awareness of correct driving speeds and to help make Langford Village an even safer place for everyone who lives here or visits the area.
Well summer is upon us, although some days it feels more like autumn or winter, I hope you’re enjoying the good weather when it’s here.Here’s my latest update on the LVCA’s activity.
The hall improvements continue, we are fast approaching the refurb of the ladies’ toilets, work taking place from August 12th – 25th is to bring them to the same look and standard as the gents and access toilet. We have been very fortunate to obtain government funding via Cherwell District Council which has given us the bulk of the costs, while we’ll also be using our own funding to pay the difference.
We have submitted a grant application for an upgrade to a heating control system that works with our online booking system that identifies what the required temperature is and uses indoor and outdoor probes to know when to put the heating on and for how long to heat the room to the required temperature. Within this grant application we have asked for more loft insulation. We hope to get an answer soon.
We will be starting in the autumn to apply for grants in the hope we can raise enough funding to upgrade the kitchen and install a dishwasher, hopefully this will complete the refurb for the next few years.
The VAS (vehicle speed indicator) unit has been along by the school for several weeks now and we have the first stats reports which will be published on facebook and our website shortly. It’s been a very useful tool and hopefully reminds people about their speed. We still have a few ‘boy racers’ who spoil things for the rest of us. We will continue to move the unit around as a reminder to continue the good speeds that the vast majority of people are adopting on the estate.
We now have agreement to replace all the street name signs on old Langford that are still the original ones. These will be done in batches hopefully during the financial year, all of which smartens us up and makes it once again easy for visitors to read the street names.
The general election has delayed the exhibition of the proposed two London Road options and as yet we don’t know when these will now be revealed. Please watch our facebook for updates.
We have had more changes to the 108 bus service through Langford. These started on July 1st, we have published the new timetable on our website for viewing or downloading a copy. You can click here to do so right now.
Finally, LVCA is in need of some help in the form of a person with a few hours to spare to assist in the administration of the classes we now run. This can all be done from home and just requires IT literacy. There must be someone amongst the 5,500 residents of Langford that can help with this.
Please contact me via email or phone if you’d like to discuss:
Rosé Wines are the go-to wines for summer for many people who enjoy a well chilled and fruity refreshing drink on a long hot summer day. So we invite you to join us for a tasting of a variety of rosé drinks on Saturday 13th July at 5.30pm to 8pm, starting with some fizz, a cocktail and a variety of wines from various countries.
Whilst this is going to be an informal tasting, there will be a little information as to how these wines are produced, the different styles available and hopefully it will encourage you to try something you might not have considered. We will also have an option of some red wine for those who prefer this style, although our prime focus this time is rosé.
We will also have a tea tasting available for those not wishing to partake in the alcohol offerings. Sample a variety of teas ranging from decaffeinated, fruit, black and green.
To complement the wines and the tea, there will be an assortment of cheese and biscuits provided.
This evening will be free of charge, although you will need to reserve your placeby email to bookings@lvca.org.uk.
Please do this right away to ensure your place. The tasting is open to all over the age of 18.
If you enjoy the evening, you may like to leave a donation to cover costs.
Please do come and join us for a relaxed evening at Langford Village Community Hall.
We’ve been notified ( via Councillor Cotter ) that residents of New Langford will need to go to the Garth to cast their vote at the General Election called for July 4th 2024.
The previously used temporary polling station sited on Corncrake Way will NOT be in place and so we’re helping to give early notice of this to all on New Langford.
The decision to make a polling station at the Garth instead of on Corncrake has been taken by the elections team based at Cherwell District Council. There has been no explanation.
Some residents have already expressed concern about this change and feel it is either too difficult or too distant for them to get to the Garth to vote.
If this is the case, there are two alternatives that New Langford residents can consider. You could choose to register to make your vote by post or by proxy, where you give another person permission to go to your local polling station and to make a vote as per your instruction.
To apply for a postal vote the deadline is 5pm on June 19th and you should click here to read more and follow the instructions.
To apply for a proxy vote the deadline is 5pm on June 26th and to learn more you should click here and see if you wish to choose this method.
The polling station at Langford Village Community Centre will also be open on July 4th and remains the place for residents of original Langford Village areas to vote. People with New Langford addresses are not able to vote at the Hall and must go to the Garth on election day.
All polling stations will be open from 7am to 10pm and voters are reminded that they must now provide an accepted form of photo id in order to be able to vote.
To read the latest newsletter produced by East West Rail please click here.
EWR has also recently announced that because of the General Election called for July 4th there will now be a delay in revealing its findings on the possible route of a new crossing at or near London Road.
Originally this information was expected to be unveiled in June but this will not now happen until a later date which is so far unstated.
Here’s the result of the vote to elect a new district councillor for Bicester South and Ambrosden held on 2nd May. It’s a win for Frank Ideh of the Liberal Democrats.
He will now join the two other Cherwell district councillors who already represent Langford’s residents and other people who live in the near vicinity.

Copy the lines below exactly.

# Bond dissociation enthalpy by substituent, computed (isolated molecules, 298.15 K, ±2 kJ/mol)

substituent	molecule	product	bond dissociation enthalpy (kJ/mol)
carbamoyl	C#Cc1c[nH]c2cc(C(N)=O)ccc12	C#Cc1c[nH]c2cc(C(N)=O)[c]cc12 + [H]	465
dimethylamino	C#Cc1c[nH]c2cc(N(C)C)ccc12	C#Cc1c[nH]c2cc(N(C)C)[c]cc12 + [H]	465
tert-butyl	C#Cc1c[nH]c2cc(C(C)(C)C)ccc12	C#Cc1c[nH]c2cc(C(C)(C)C)[c]cc12 + [H]	467
cyclopropyl	C#Cc1c[nH]c2cc(C3CC3)ccc12	C#Cc1c[nH]c2cc(C3CC3)[c]cc12 + [H]	470
acetyl	C#Cc1c[nH]c2cc(C(C)=O)ccc12	C#Cc1c[nH]c2cc(C(C)=O)[c]cc12 + [H]	470
isopropyl	C#Cc1c[nH]c2cc(C(C)C)ccc12	C#Cc1c[nH]c2cc(C(C)C)[c]cc12 + [H]	470
methylthio	C#Cc1c[nH]c2cc(SC)ccc12	C#Cc1c[nH]c2cc(SC)[c]cc12 + [H]	470
vinyl	C#Cc1c[nH]c2cc(C=C)ccc12	C#Cc1c[nH]c2cc(C=C)[c]cc12 + [H]	471
ethyl	C#Cc1c[nH]c2cc(CC)ccc12	C#Cc1c[nH]c2cc(CC)[c]cc12 + [H]	472
phenyl	C#Cc1c[nH]c2cc(-c3ccccc3)ccc12	C#Cc1c[nH]c2cc(-c3ccccc3)[c]cc12 + [H]	472
aminomethyl	C#Cc1c[nH]c2cc(CN)ccc12	C#Cc1c[nH]c2cc(CN)[c]cc12 + [H]	472
methyl	C#Cc1c[nH]c2cc(C)ccc12	C#Cc1c[nH]c2cc(C)[c]cc12 + [H]	472
H	C#Cc1c[nH]c2ccccc12	C#Cc1c[nH]c2cc[c]cc12 + [H]	473
benzyl	C#Cc1c[nH]c2cc(Cc3ccccc3)ccc12	C#Cc1c[nH]c2cc(Cc3ccccc3)[c]cc12 + [H]	473
methoxy	C#Cc1c[nH]c2cc(OC)ccc12	C#Cc1c[nH]c2cc(OC)[c]cc12 + [H]	474
mercapto	C#Cc1c[nH]c2cc(S)ccc12	C#Cc1c[nH]c2cc(S)[c]cc12 + [H]	474
acetamido	C#Cc1c[nH]c2cc(NC(C)=O)ccc12	C#Cc1c[nH]c2cc(NC(C)=O)[c]cc12 + [H]	474
hydroxymethyl	C#Cc1c[nH]c2cc(CO)ccc12	C#Cc1c[nH]c2cc(CO)[c]cc12 + [H]	474
amino	C#Cc1c[nH]c2cc(N)ccc12	C#Cc1c[nH]c2cc(N)[c]cc12 + [H]	475
hydroxy	C#Cc1c[nH]c2cc(O)ccc12	C#Cc1c[nH]c2cc(O)[c]cc12 + [H]	475
formyl	C#Cc1c[nH]c2cc(C=O)ccc12	C#Cc1c[nH]c2cc(C=O)[c]cc12 + [H]	476
methoxycarbonyl	C#Cc1c[nH]c2cc(C(=O)OC)ccc12	C#Cc1c[nH]c2cc(C(=O)OC)[c]cc12 + [H]	477
carboxy	C#Cc1c[nH]c2cc(C(=O)O)ccc12	C#Cc1c[nH]c2cc(C(=O)O)[c]cc12 + [H]	478
ethynyl	C#Cc1ccc2c(C#C)c[nH]c2c1	C#Cc1[c]cc2c(C#C)c[nH]c2c1 + [H]	478
bromo	C#Cc1c[nH]c2cc(Br)ccc12	C#Cc1c[nH]c2cc(Br)[c]cc12 + [H]	479
trifluoromethyl	C#Cc1c[nH]c2cc(C(F)(F)F)ccc12	C#Cc1c[nH]c2cc(C(F)(F)F)[c]cc12 + [H]	479
methylsulfonyl	C#Cc1c[nH]c2cc(S(C)(=O)=O)ccc12	C#Cc1c[nH]c2cc(S(C)(=O)=O)[c]cc12 + [H]	480
acetoxy	C#Cc1c[nH]c2cc(OC(C)=O)ccc12	C#Cc1c[nH]c2cc(OC(C)=O)[c]cc12 + [H]	480
chloro	C#Cc1c[nH]c2cc(Cl)ccc12	C#Cc1c[nH]c2cc(Cl)[c]cc12 + [H]	480
cyano	C#Cc1c[nH]c2cc(C#N)ccc12	C#Cc1c[nH]c2cc(C#N)[c]cc12 + [H]	481
fluoro	C#Cc1c[nH]c2cc(F)ccc12	C#Cc1c[nH]c2cc(F)[c]cc12 + [H]	483
nitro	C#Cc1c[nH]c2cc([N+](=O)[O-])ccc12	C#Cc1c[nH]c2cc([N+](=O)[O-])[c]cc12 + [H]	484

substituent	molecule	product	bond dissociation enthalpy (kJ/mol)
formyl	Nc1cc2cccc(C=O)c2[nH]1	Nc1cc2[c]ccc(C=O)c2[nH]1 + [H]	472
acetyl	CC(=O)c1cccc2cc(N)[nH]c12	CC(=O)c1cc[c]c2cc(N)[nH]c12 + [H]	472
methoxycarbonyl	COC(=O)c1cccc2cc(N)[nH]c12	COC(=O)c1cc[c]c2cc(N)[nH]c12 + [H]	472
carboxy	Nc1cc2cccc(C(=O)O)c2[nH]1	Nc1cc2[c]ccc(C(=O)O)c2[nH]1 + [H]	472
H	Nc1cc2ccccc2[nH]1	Nc1cc2[c]cccc2[nH]1 + [H]	472
carbamoyl	NC(=O)c1cccc2cc(N)[nH]c12	NC(=O)c1cc[c]c2cc(N)[nH]c12 + [H]	473
aminomethyl	NCc1cccc2cc(N)[nH]c12	NCc1cc[c]c2cc(N)[nH]c12 + [H]	473
hydroxymethyl	Nc1cc2cccc(CO)c2[nH]1	Nc1cc2[c]ccc(CO)c2[nH]1 + [H]	473
mercapto	Nc1cc2cccc(S)c2[nH]1	Nc1cc2[c]ccc(S)c2[nH]1 + [H]	473
cyclopropyl	Nc1cc2cccc(C3CC3)c2[nH]1	Nc1cc2[c]ccc(C3CC3)c2[nH]1 + [H]	473
methylthio	CSc1cccc2cc(N)[nH]c12	CSc1cc[c]c2cc(N)[nH]c12 + [H]	473
methylsulfonyl	CS(=O)(=O)c1cccc2cc(N)[nH]c12	CS(=O)(=O)c1cc[c]c2cc(N)[nH]c12 + [H]	473
amino	Nc1cc2cccc(N)c2[nH]1	Nc1cc2[c]ccc(N)c2[nH]1 + [H]	473

# Bond dissociation enthalpy by substituent, computed (isolated molecules, 298.15 K, ±2 kJ/mol)

substituent	molecule	product	bond dissociation enthalpy (kJ/mol)
carbamoyl	C#Cc1c[nH]c2cc(C(N)=O)ccc12	C#Cc1c[nH]c2cc(C(N)=O)[c]cc12 + [H]	465
dimethylamino	C#Cc1c[nH]c2cc(N(C)C)ccc12	C#Cc1c[nH]c2cc(N(C)C)[c]cc12 + [H]	465
tert-butyl	C#Cc1c[nH]c2cc(C(C)(C)C)ccc12	C#Cc1c[nH]c2cc(C(C)(C)C)[c]cc12 + [H]	467
cyclopropyl	C#Cc1c[nH]c2cc(C3CC3)ccc12	C#Cc1c[nH]c2cc(C3CC3)[c]cc12 + [H]	470
acetyl	C#Cc1c[nH]c2cc(C(C)=O)ccc12	C#Cc1c[nH]c2cc(C(C)=O)[c]cc12 + [H]	470
isopropyl	C#Cc1c[nH]c2cc(C(C)C)ccc12	C#Cc1c[nH]c2cc(C(C)C)[c]cc12 + [H]	470
methylthio	C#Cc1c[nH]c2cc(SC)ccc12	C#Cc1c[nH]c2cc(SC)[c]cc12 + [H]	470
vinyl	C#Cc1c[nH]c2cc(C=C)ccc12	C#Cc1c[nH]c2cc(C=C)[c]cc12 + [H]	471
ethyl	C#Cc1c[nH]c2cc(CC)ccc12	C#Cc1c[nH]c2cc(CC)[c]cc12 + [H]	472
phenyl	C#Cc1c[nH]c2cc(-c3ccccc3)ccc12	C#Cc1c[nH]c2cc(-c3ccccc3)[c]cc12 + [H]	472
aminomethyl	C#Cc1c[nH]c2cc(CN)ccc12	C#Cc1c[nH]c2cc(CN)[c]cc12 + [H]	472
methyl	C#Cc1c[nH]c2cc(C)ccc12	C#Cc1c[nH]c2cc(C)[c]cc12 + [H]	472
H	C#Cc1c[nH]c2ccccc12	C#Cc1c[nH]c2cc[c]cc12 + [H]	473
benzyl	C#Cc1c[nH]c2cc(Cc3ccccc3)ccc12	C#Cc1c[nH]c2cc(Cc3ccccc3)[c]cc12 + [H]	473
methoxy	C#Cc1c[nH]c2cc(OC)ccc12	C#Cc1c[nH]c2cc(OC)[c]cc12 + [H]	474
mercapto	C#Cc1c[nH]c2cc(S)ccc12	C#Cc1c[nH]c2cc(S)[c]cc12 + [H]	474
acetamido	C#Cc1c[nH]c2cc(NC(C)=O)ccc12	C#Cc1c[nH]c2cc(NC(C)=O)[c]cc12 + [H]	474
hydroxymethyl	C#Cc1c[nH]c2cc(CO)ccc12	C#Cc1c[nH]c2cc(CO)[c]cc12 + [H]	474
amino	C#Cc1c[nH]c2cc(N)ccc12	C#Cc1c[nH]c2cc(N)[c]cc12 + [H]	475
hydroxy	C#Cc1c[nH]c2cc(O)ccc12	C#Cc1c[nH]c2cc(O)[c]cc12 + [H]	475
formyl	C#Cc1c[nH]c2cc(C=O)ccc12	C#Cc1c[nH]c2cc(C=O)[c]cc12 + [H]	476
methoxycarbonyl	C#Cc1c[nH]c2cc(C(=O)OC)ccc12	C#Cc1c[nH]c2cc(C(=O)OC)[c]cc12 + [H]	477
carboxy	C#Cc1c[nH]c2cc(C(=O)O)ccc12	C#Cc1c[nH]c2cc(C(=O)O)[c]cc12 + [H]	478
ethynyl	C#Cc1ccc2c(C#C)c[nH]c2c1	C#Cc1[c]cc2c(C#C)c[nH]c2c1 + [H]	478
bromo	C#Cc1c[nH]c2cc(Br)ccc12	C#Cc1c[nH]c2cc(Br)[c]cc12 + [H]	479
trifluoromethyl	C#Cc1c[nH]c2cc(C(F)(F)F)ccc12	C#Cc1c[nH]c2cc(C(F)(F)F)[c]cc12 + [H]	479
methylsulfonyl	C#Cc1c[nH]c2cc(S(C)(=O)=O)ccc12	C#Cc1c[nH]c2cc(S(C)(=O)=O)[c]cc12 + [H]	480
acetoxy	C#Cc1c[nH]c2cc(OC(C)=O)ccc12	C#Cc1c[nH]c2cc(OC(C)=O)[c]cc12 + [H]	480
chloro	C#Cc1c[nH]c2cc(Cl)ccc12	C#Cc1c[nH]c2cc(Cl)[c]cc12 + [H]	480
cyano	C#Cc1c[nH]c2cc(C#N)ccc12	C#Cc1c[nH]c2cc(C#N)[c]cc12 + [H]	481
fluoro	C#Cc1c[nH]c2cc(F)ccc12	C#Cc1c[nH]c2cc(F)[c]cc12 + [H]	483
nitro	C#Cc1c[nH]c2cc([N+](=O)[O-])ccc12	C#Cc1c[nH]c2cc([N+](=O)[O-])[c]cc12 + [H]	484

substituent	molecule	product	bond dissociation enthalpy (kJ/mol)
formyl	Nc1cc2cccc(C=O)c2[nH]1	Nc1cc2[c]ccc(C=O)c2[nH]1 + [H]	472
acetyl	CC(=O)c1cccc2cc(N)[nH]c12	CC(=O)c1cc[c]c2cc(N)[nH]c12 + [H]	472
methoxycarbonyl	COC(=O)c1cccc2cc(N)[nH]c12	COC(=O)c1cc[c]c2cc(N)[nH]c12 + [H]	472
carboxy	Nc1cc2cccc(C(=O)O)c2[nH]1	Nc1cc2[c]ccc(C(=O)O)c2[nH]1 + [H]	472
H	Nc1cc2ccccc2[nH]1	Nc1cc2[c]cccc2[nH]1 + [H]	472
carbamoyl	NC(=O)c1cccc2cc(N)[nH]c12	NC(=O)c1cc[c]c2cc(N)[nH]c12 + [H]	473
aminomethyl	NCc1cccc2cc(N)[nH]c12	NCc1cc[c]c2cc(N)[nH]c12 + [H]	473
hydroxymethyl	Nc1cc2cccc(CO)c2[nH]1	Nc1cc2[c]ccc(CO)c2[nH]1 + [H]	473
mercapto	Nc1cc2cccc(S)c2[nH]1	Nc1cc2[c]ccc(S)c2[nH]1 + [H]	473
cyclopropyl	Nc1cc2cccc(C3CC3)c2[nH]1	Nc1cc2[c]ccc(C3CC3)c2[nH]1 + [H]	473
methylthio	CSc1cccc2cc(N)[nH]c12	CSc1cc[c]c2cc(N)[nH]c12 + [H]	473
methylsulfonyl	CS(=O)(=O)c1cccc2cc(N)[nH]c12	CS(=O)(=O)c1cc[c]c2cc(N)[nH]c12 + [H]	473
amino	Nc1cc2cccc(N)c2[nH]1	Nc1cc2[c]ccc(N)c2[nH]1 + [H]	473